Reproductive behavior of Erythrodiplax abjecta (Rambur, 1842) from Andean Mountains

Research about the behavior of Neotropical species is crucial to understand how the rapid environmental changes in the Neotropics affect the reproduction of various organisms. The reproductive behavior of insects in tropical ecosystems, such as those belonging to the order Odonata, is as yet scarcely known. In this article, the reproductive behavior of Erythrodiplax abjecta is described from several localities in the Colombian Andean Mountains.

Ecology of Mesamphiagrion laterale (Odonata: Coenagrionidae): abundance, reproduction and interactions with co-occurring species

The behavior of Mesamphiagrion laterale (Selys, 1876) is described based upon 2430 hours of observation. A total of 2820 individuals were observed for 270 days from 2014 to 2015 using mark-recapture. Probabilities of resight, highest reproductive activity, time-perch and time of perch-temperature were statistically analyzed. Mesamphiagrion laterale is not a territorial species, the individuals perch…

Reproductive behaviour of a North African endemic damselfly, Platycnemis subdilatata (Odonata: Platycnemididae) and probable senescence effects

Although the endemic damselfly, Platycnemis subdilatata Selys, 1849, is widespread in the Maghreb, many aspects of its reproductive behaviour, biology and ecology are still unstudied. One particular feature of this species is that its coloration pattern continues to change during maturation and afterwards, which makes it a good model for assessing age effects on behavioural…

Alternative oviposition tactics in Zygonyx torridus (Kirby) (Odonata: Libellulidae): modes and sequential flexibility

Zygonyx torridus inhabits waterfalls, rapids and riffle sections. Males patrol over these sites. After copulation the partners perform an extensive search while flying in tandem over a wide range. Behavioural studies in Mauritius 1997 and 2014 showed that there is considerable plasticity in oviposition behaviour. Three main modes could be distinguished: (A) egg-laying in tandem…

Melanic individuals in color polymorphic Enallagma damselflies result from phenotypic, not genetic, variation

Genetically determined color polymorphisms have a long history in the study of evolutionary change acting on populations. The Odonata exhibit relatively high levels of sex-specific color polymorphisms in mature adults. In Ischnura and Coenagrion, female-specific polymorphisms are known to be controlled by Mendelian genes. Nearly half of Enallagma species have polymorphic females, but the inheritance…

Behavior of the Amazonian damselfly Chalcopteryx scintillans McLachlan (Zygoptera: Polythoridae) and comments on its morphological distinction from C. rutilans (Rambur)

Polythorid damselflies are Neotropical stream dwellers, whose behavior has rarely been recorded. Here we describe the territorial and courtship behavior of Chalcopteryx scintillans McLachlan, an Amazonian damselfly with shiny copper-colored hind wings. Territorial behavior consists of aerial contests, when males engage in threat displays and mutual pursuits in ascending and rocking flights. During courtship, males…

Mate guarding and other aspects of reproductive behaviour in Petalura gigantea (Odonata: Petaluridae)

Territorial behaviour and mate guarding are important components of mating systems in various insect groups, including the Odonata. This paper reports observations of male territorial behaviour associated with potential ovipositing sites, and postcopulatory, non-contact mate guarding in Petalura gigantea. This is the first unambiguous and detailed report of mate guarding in the Petaluridae. Additional observations…

Copy the lines further down exactly.

Computed reaction energies (isolated molecules, 298.15 K, ±0.8 kcal/mol):

reaction                                                                                   type                                                 reaction enthalpy (kcal/mol)  ΔG (kcal/mol)
CCc1cccc(Cc2ccccc2)c1SC + OO → CCc1cccc(Cc2ccccc2)c1S(C)=O + O                             oxidation of the sulfur atom with hydrogen peroxide  -47.2                         -45.3
CCc1cccc(N)c1O + ClCl → CC(Cl)c1cccc(N)c1O + Cl                                            chlorination of a saturated carbon                   -31.8                         -30.1
CCc1cccc(NC(C)=O)c1C + ClCl → CCc1cccc(NC(C)=O)c1CCl + Cl                                  chlorination of a saturated carbon                   -29.1                         -28.5
CCc1cccc(O)c1C(N)=O + C → CC + Cc1cccc(O)c1C(N)=O                                          exchange of groups with methane                      1.8                           0.8
CCc1cccc(OC)c1C=O + CO → CCc1cccc(OC)c1C(O)OC                                              addition of methanol to the carbonyl group           -9.1                          4.0
CCc1cccc(OC)c1OC(C)=O + O → CC(=O)O + CCc1cccc(OC)c1O                                      hydrolysis of the C(=O)-O bond                       -3.8                          -5.0
CN(C)c1c(CN)cccc1C1CC1 + ClCl → CN(C)c1c(CN)cccc1C1CC1Cl + Cl                              chlorination of a saturated carbon                   -28.2                         -27.7
CN(C)c1c(CO)cccc1-c1ccccc1 + O[N+](=O)[O-] → CN(C)c1c(-c2ccccc2)ccc([N+](=O)[O-])c1CO + O  nitration of the aromatic ring with nitric acid      -29.4                         -27.4

Computed reaction energies (isolated molecules, 298.15 K, ±0.8 kcal/mol):

reaction                                                                                   type                                                 reaction enthalpy (kcal/mol)  ΔG (kcal/mol)
CCc1cccc(Cc2ccccc2)c1SC + OO → CCc1cccc(Cc2ccccc2)c1S(C)=O + O                             oxidation of the sulfur atom with hydrogen peroxide  -47.2                         -45.3
CCc1cccc(N)c1O + ClCl → CC(Cl)c1cccc(N)c1O + Cl                                            chlorination of a saturated carbon                   -31.8                         -30.1
CCc1cccc(NC(C)=O)c1C + ClCl → CCc1cccc(NC(C)=O)c1CCl + Cl                                  chlorination of a saturated carbon                   -29.1                         -28.5
CCc1cccc(O)c1C(N)=O + C → CC + Cc1cccc(O)c1C(N)=O                                          exchange of groups with methane                      1.8                           0.8
CCc1cccc(OC)c1C=O + CO → CCc1cccc(OC)c1C(O)OC                                              addition of methanol to the carbonyl group           -9.1                          4.0
CCc1cccc(OC)c1OC(C)=O + O → CC(=O)O + CCc1cccc(OC)c1O                                      hydrolysis of the C(=O)-O bond                       -3.8                          -5.0
CN(C)c1c(CN)cccc1C1CC1 + ClCl → CN(C)c1c(CN)cccc1C1CC1Cl + Cl                              chlorination of a saturated carbon                   -28.2                         -27.7
CN(C)c1c(CO)cccc1-c1ccccc1 + O[N+](=O)[O-] → CN(C)c1c(-c2ccccc2)ccc([N+](=O)[O-])c1CO + O  nitration of the aromatic ring with nitric acid      -29.4                         -27.4